‘What’s happened?’ she asked, going straight over to him.

‘A private plane has crashed onto the old brewery in the town centre. Apparently, it was heading to Barton airport near Manchester but the pilot reported that they were experiencing engine problems.’

‘Oh, no! They renovated the brewery a couple of years ago and turned it into luxury apartments. Heaven only knows how many people are living there now.’

‘Incident control is liaising with the police to try and establish that. It’s not going to be easy, mind you. At this time of the year a lot of folk could have gone away to visit relatives or even be on holiday.’

‘It’s going to be a major task,’ Molly agreed. ‘So what’s the plan? Are you declaring it a major incident and calling in extra staff to deal with the casualties?’

‘I don’t think I have a choice.’ Sean grimaced. ‘On Christmas Eve too. I really will be popular.’

/*
## Relaxed crystal structure (computed, from a machine-learned potential, ±0.7 kcal/mol per atom)

Rb2TlAgBr6
Space group Fm-3m (No. 225), 40 atoms in the conventional cell
Cell: a = 10.919 Å
Rb ×8 at 0.7500 0.2500 0.2500; neighbours 12 Br at 3.86 Å
Tl ×4 at 0.0000 0.5000 0.5000; neighbours 6 Br at 2.70 Å
Ag ×4 at 0.5000 0.0000 0.0000; neighbours 6 Br at 2.76 Å
Br ×24 at 0.7475 0.0000 0.5000; neighbours 1 Tl at 2.70 Å, 1 Ag at 2.76 Å, 4 Rb at 3.86 Å
Volume 325.4 Å³ per formula unit, formation energy -259 kcal/mol
Same arrangement of atoms: Ba2YReO6, Ba2NdPaO6, Sr2BiNbO6, Cs2HgBiI6
*/

Molly left him to speak to the switchboard, who would phone everyone on the list of staff who were down to attend when something like this happened. She called the rest of the team into the office and quickly explained what had happened. By the time that was done, Sean had finished and came to find her.

‘Incident control has asked us to send a team to the site. You and I will go, obviously, but we could do with another nurse plus a doctor to make up our numbers. Who do you suggest? I know Steph is on her way in but I can’t take her. Apart from the fact that she hasn’t done the necessary training, it will leave us short in here.’

‘Jayne will be the best person to accompany us,’ Molly replied, referring to Jayne Leonard, one of their most experienced staff nurses. She frowned. ‘I’m not sure about another doctor— Oh, how about Mac—James MacIntyre, remember him? He used to work here. He’s not only done the necessary training but he dealt with all sorts of incidents when he was working overseas for that aid agency. The experience he’s gained from that could be very useful.’

‘Great! I remember Mac from when I last worked here. He was a first rate doctor too.’ Sean frowned. ‘How come he doesn’t work here any longer?’

‘He’s moved to the new paediatric A&E unit. He’s senior registrar and, rumour has it, he’s tipped to be their next consultant when their current boss retires next year,’ Molly explained, leading the way to the store room.

‘Really?’ Sean unhooked a waterproof suit off its peg and started to pull on the trousers. ‘I didn’t think that Mac was the sort to settle down in one place for very long.’

‘He’s changed a lot since he and Bella got married,’ Molly told him and laughed. ‘They have a little girl now—she must be almost a year old, in fact. And, according to Bella, Mac is a doting father!’

‘Well, that’s great,’ Sean said, trying to ignore the pang of regret that pierced his heart. He had ruled out the idea of having children after what had happened with Claire, yet all of a sudden he found himself envying the other man. How wonderful it must be to have a wife and a child to love and cherish.

He drove the thought from his mind as he gathered together everything they might need. An incident like this could create all sorts of problems and he wanted to be as prepared as it was possible to be. Once he had made arrangements with the switchboard to contact Mac, he led the way out to the front where a rapid response car was waiting to ferry them to the old brewery. Ambulances had already been dispatched although more could be called in from neighbouring health authorities if they were needed.

It took them less than ten minutes to reach the brewery and Sean’s heart sank when he saw the state of the place. The plane had struck the roof of the building, causing it, along with several floors beneath, to collapse. The fire department was pumping foam onto the burning jet fuel but the right hand side of the building was ablaze. There were groups of people dotted about, some standing and others lying on the ground. The place looked like a war zone and he realised that his most pressing task was to get everyone organised.

‘Right, guys, gather round.’ He waited until everyone had assembled at the side of the car park. ‘I doubt if we’ll be allowed inside the building until they have got that fire under control so we’ll deal with the people out here first.’ He turned to Molly. ‘If you and Jayne can sort out the most seriously injured that would be a huge help. I’ll check with the incident commander to see if they’ve managed to find somewhere to house the casualties. Then we can round them up and get them away from here.’